'''
Deprotonation enthalpies, computed (isolated molecules, 298.15 K, ±0.5 kcal/mol)

C#CN1CCC(C)CC1

ion formed: atom, deprotonation enthalpy (kcal/mol)
[C-]#CN1CCC(C)CC1: C, 381.9

N#Cc1cc(N)[nH]n1

N#Cc1cc(N)[n-]n1: N, 334.5
N#Cc1cc([NH-])[nH]n1: N, 346.1

C=C(C)CS(C)(=O)=O

C=C(C)[CH-]S(C)(=O)=O: C, 356.9
C=C(C)CS([CH2-])(=O)=O: C, 365.3

CN(C)CSCCO

CN(C)CSCC[O-]: O, 367.2

* * *

## Electron affinities of radicals (computed, isolated molecules, 298.15 K, machine-learned potential, ±2 kJ/mol)

radical: anion; electron affinity (kJ/mol)
- [CH2]C(=O)OC1CCC(C)CC1: [CH2-]C(=O)OC1CCC(C)CC1; 173
- O=C([CH]O)OC[N+](=O)[O-]: O=C([CH-]O)OC[N+](=O)[O-]; 182
- [O]CC(=O)OC[N+](=O)[O-]: O=C(C[O-])OC[N+](=O)[O-]; 292
- [NH]C(CO)C(=O)OCS: [NH-]C(CO)C(=O)OCS; 171
- N[C](CO)C(=O)OCS: N[C-](CO)C(=O)OCS; 156
- NC(C[O])C(=O)OCS: NC(C[O-])C(=O)OCS; 240
- NC(CO)C(=O)OC[S]: NC(CO)C(=O)OC[S-]; 256
- CC(C)C1[N]CCCN1: CC(C)C1[N-]CCCN1; 104
- CN(C)c1ccncc1[S]: CN(C)c1ccncc1[S-]; 236

* * *

**Vibrations (computed, isolated molecules, harmonic)**

NCOc1cccc(C2CC2)c1, C10H13NO

Frequencies (harmonic, cm-1): 12, 58, 108, 117, 142, 205, 239, 306, 352, 368, 407, 452, 496, 506, 611, 626, 707, 721, 793, 806, 828, 837, 871, 894, 905, 945, 960, 981, 989, 1008, 1024, 1054, 1078, 1085, 1106, 1132, 1175, 1186, 1197, 1205, 1232, 1258, 1286, 1305, 1351, 1400, 1403, 1425, 1468, 1473, 1514, 1530, 1534, 1640, 1648, 1680, 3038, 3092, 3144, 3145, 3150, 3181, 3196, 3208, 3209, 3231, 3244, 3527, 3615
Zero-point energy: 133.8 kcal/mol
Entropy at 298.15 K (vibrations below 60 cm^-1 counted as 60): 439.6 J/(mol K)
Rotational constants (GHz): 1.570, 0.550, 0.419

NCOc1cccc(N)c1, C7H10N2O

Frequencies (harmonic, cm-1): 51, 123, 215, 223, 255, 291, 310, 392, 428, 460, 512, 537, 591, 606, 657, 701, 745, 771, 830, 857, 861, 933, 950, 974, 1010, 1034, 1100, 1137, 1148, 1182, 1206, 1277, 1324, 1337, 1359, 1395, 1426, 1508, 1526, 1535, 1637, 1657, 1674, 1681, 3076, 3145, 3178, 3188, 3195, 3217, 3530, 3570, 3616, 3673
Zero-point energy: 105.5 kcal/mol
Entropy at 298.15 K (vibrations below 60 cm^-1 counted as 60): 391.9 J/(mol K)
Rotational constants (GHz): 3.108, 0.799, 0.674

NCOc1cccc(O)c1, C7H9NO2

Frequencies (harmonic, cm-1): 59, 121, 151, 231, 239, 339, 345, 372, 377, 462, 489, 533, 607, 626, 695, 755, 773, 846, 850, 862, 960, 977, 987, 1006, 1024, 1101, 1170, 1181, 1200, 1230, 1258, 1314, 1340, 1361, 1400, 1424, 1516, 1529, 1535, 1647, 1668, 1680, 3042, 3097, 3178, 3197, 3217, 3229, 3529, 3618, 3848
Zero-point energy: 97.5 kcal/mol
Entropy at 298.15 K (vibrations below 60 cm^-1 counted as 60): 393.6 J/(mol K)
Rotational constants (GHz): 2.745, 0.793, 0.619

NCc1cccc(OCC(=O)O)c1, C9H11NO3

Frequencies (harmonic, cm-1): 33, 37, 55, 92, 136, 156, 210, 238, 275, 282, 362, 420, 455, 527, 545, 581, 585, 612, 652, 665, 704, 759, 795, 854, 889, 896, 904, 953, 989, 1015, 1019, 1047, 1068, 1097, 1114, 1178, 1179, 1199, 1244, 1258, 1288, 1292, 1340, 1352, 1382, 1410, 1427, 1483, 1496, 1514, 1530, 1646, 1654, 1661, 1856, 3002, 3048, 3058, 3100, 3181, 3196, 3210, 3222, 3504, 3594, 3728
Zero-point energy: 121.9 kcal/mol
Entropy at 298.15 K (vibrations below 60 cm^-1 counted as 60): 465.3 J/(mol K)
Rotational constants (GHz): 1.415, 0.404, 0.319
'''

Copy the lines above exactly.

Deprotonation enthalpies, computed (isolated molecules, 298.15 K, ±0.5 kcal/mol)

C#CN1CCC(C)CC1

ion formed: atom, deprotonation enthalpy (kcal/mol)
[C-]#CN1CCC(C)CC1: C, 381.9

N#Cc1cc(N)[nH]n1

N#Cc1cc(N)[n-]n1: N, 334.5
N#Cc1cc([NH-])[nH]n1: N, 346.1

C=C(C)CS(C)(=O)=O

C=C(C)[CH-]S(C)(=O)=O: C, 356.9
C=C(C)CS([CH2-])(=O)=O: C, 365.3

CN(C)CSCCO

CN(C)CSCC[O-]: O, 367.2

* * *

## Electron affinities of radicals (computed, isolated molecules, 298.15 K, machine-learned potential, ±2 kJ/mol)

radical: anion; electron affinity (kJ/mol)
- [CH2]C(=O)OC1CCC(C)CC1: [CH2-]C(=O)OC1CCC(C)CC1; 173
- O=C([CH]O)OC[N+](=O)[O-]: O=C([CH-]O)OC[N+](=O)[O-]; 182
- [O]CC(=O)OC[N+](=O)[O-]: O=C(C[O-])OC[N+](=O)[O-]; 292
- [NH]C(CO)C(=O)OCS: [NH-]C(CO)C(=O)OCS; 171
- N[C](CO)C(=O)OCS: N[C-](CO)C(=O)OCS; 156
- NC(C[O])C(=O)OCS: NC(C[O-])C(=O)OCS; 240
- NC(CO)C(=O)OC[S]: NC(CO)C(=O)OC[S-]; 256
- CC(C)C1[N]CCCN1: CC(C)C1[N-]CCCN1; 104
- CN(C)c1ccncc1[S]: CN(C)c1ccncc1[S-]; 236

* * *

**Vibrations (computed, isolated molecules, harmonic)**

NCOc1cccc(C2CC2)c1, C10H13NO

Frequencies (harmonic, cm-1): 12, 58, 108, 117, 142, 205, 239, 306, 352, 368, 407, 452, 496, 506, 611, 626, 707, 721, 793, 806, 828, 837, 871, 894, 905, 945, 960, 981, 989, 1008, 1024, 1054, 1078, 1085, 1106, 1132, 1175, 1186, 1197, 1205, 1232, 1258, 1286, 1305, 1351, 1400, 1403, 1425, 1468, 1473, 1514, 1530, 1534, 1640, 1648, 1680, 3038, 3092, 3144, 3145, 3150, 3181, 3196, 3208, 3209, 3231, 3244, 3527, 3615
Zero-point energy: 133.8 kcal/mol
Entropy at 298.15 K (vibrations below 60 cm^-1 counted as 60): 439.6 J/(mol K)
Rotational constants (GHz): 1.570, 0.550, 0.419

NCOc1cccc(N)c1, C7H10N2O

Frequencies (harmonic, cm-1): 51, 123, 215, 223, 255, 291, 310, 392, 428, 460, 512, 537, 591, 606, 657, 701, 745, 771, 830, 857, 861, 933, 950, 974, 1010, 1034, 1100, 1137, 1148, 1182, 1206, 1277, 1324, 1337, 1359, 1395, 1426, 1508, 1526, 1535, 1637, 1657, 1674, 1681, 3076, 3145, 3178, 3188, 3195, 3217, 3530, 3570, 3616, 3673
Zero-point energy: 105.5 kcal/mol
Entropy at 298.15 K (vibrations below 60 cm^-1 counted as 60): 391.9 J/(mol K)
Rotational constants (GHz): 3.108, 0.799, 0.674

NCOc1cccc(O)c1, C7H9NO2

Frequencies (harmonic, cm-1): 59, 121, 151, 231, 239, 339, 345, 372, 377, 462, 489, 533, 607, 626, 695, 755, 773, 846, 850, 862, 960, 977, 987, 1006, 1024, 1101, 1170, 1181, 1200, 1230, 1258, 1314, 1340, 1361, 1400, 1424, 1516, 1529, 1535, 1647, 1668, 1680, 3042, 3097, 3178, 3197, 3217, 3229, 3529, 3618, 3848
Zero-point energy: 97.5 kcal/mol
Entropy at 298.15 K (vibrations below 60 cm^-1 counted as 60): 393.6 J/(mol K)
Rotational constants (GHz): 2.745, 0.793, 0.619

NCc1cccc(OCC(=O)O)c1, C9H11NO3

Frequencies (harmonic, cm-1): 33, 37, 55, 92, 136, 156, 210, 238, 275, 282, 362, 420, 455, 527, 545, 581, 585, 612, 652, 665, 704, 759, 795, 854, 889, 896, 904, 953, 989, 1015, 1019, 1047, 1068, 1097, 1114, 1178, 1179, 1199, 1244, 1258, 1288, 1292, 1340, 1352, 1382, 1410, 1427, 1483, 1496, 1514, 1530, 1646, 1654, 1661, 1856, 3002, 3048, 3058, 3100, 3181, 3196, 3210, 3222, 3504, 3594, 3728
Zero-point energy: 121.9 kcal/mol
Entropy at 298.15 K (vibrations below 60 cm^-1 counted as 60): 465.3 J/(mol K)
Rotational constants (GHz): 1.415, 0.404, 0.319

Several members of the Sentencing Academy attended an event at Portcullis House on 8 November to launch the House of Commons Justice Committee’s Report Public Opinion and Understanding of Sentencing. Executive Director, Professor Julian V. Roberts, was invited to respond to the Report’s findings and proposals. The Committee’s research involved polling 2,057 adults in England and Wales about their knowledge and views on sentencing process and purpose, and a deliberative engagement exercise with 25 adults which explored two questions: what do you think the aims of sentencing should be; and what should the Government’s priorities be when determining sentencing policy. The Sentencing Academy’s previous work on public perceptions of sentencing was cited in the Report and we were pleased to assist with the delivery of the public dialogue exercise.
Some of key findings in the Report are consistent with existing knowledge about public understanding of sentencing. Limited understanding was displayed by the participants:
‘Beyond the role of the courts in imposing a sentence, the public does not have a good understanding of the role played by different state institutions in sentencing. That is unsurprising because the role played by government, Parliament, the Sentencing Council and the judiciary in sentencing involves a delicate balance of responsibilities, which are not easy to explain…The problem with this situation is that it creates an accountability gap, as it is unclear to the public which elements of sentencing the Government is responsible for.’ (para. 21)
This was matched by a lack of knowledge about trends in sentence-severity. It is documented that prison sentences have become longer for the most serious offences but this is not commonly appreciated. Low understanding matters as it affects the ‘public debate on sentencing, which in turn can have an influence on sentencing policy’ (para. 36). The Justice Select Committee put forward a number of recommendations for improving public knowledge:
‘There needs to be a step-change in the Ministry of Justice, the Attorney-General’s Office and the Sentencing Council’s efforts on public legal education. HMCTS should develop a programme which enables secondary school pupils to be able to visit magistrates’ courts and Crown Courts to find out about the criminal justice system and sentencing.’ (para. 37)
In addition, incorporating sentencing policy and practice into the National Curriculum for Citizenship, the creation of a Massive Open Online Course (MOOC) on sentencing, and a standalone joint website created by the Ministry of Justice and the Sentencing Council dedicated to providing information to the public on sentencing trends should be considered. Significant sentencing trends should also be analysed by the Sentencing Council.
When it comes to the purposes of sentencing, the public dialogue exercise found that 56% of respondents ranked ‘ensuring the victim had secured justice’ as one of the top three factors that should influence sentence. Justice for victims is not a current sentencing aim. The Report recommends that the Government revisit the statutory sentencing aims found in section 57 of the Sentencing Act 2020 to determine whether achieving justice for victims should be included.
The Justice Committee stressed the value of undertaking research with the public and argued that the public should be actively engaged in sentencing policy. However, recognising the methodological challenges, it was essential that views should be captured in a structured and rigorous manner. The methodology employed in the Report – combining polling with deliberative methods – was recommended. Their final recommendation was the establishment of an independent advisory panel to evaluate proposed policy changes and provide ministers with advice.
Sir Bob Neill MP, Chair of the House of Commons Justice Committee, opened the event by highlighting the need for Parliament to understand popular attitudes to sentencing. Often policy decisions were taken without this knowledge, and it was assumed that the public were instinctively punitive. The reality was more complex. There was then an interesting reflection from a member Calum Green, Director of Advocacy and Communications, at Involve, the public participation charity who had facilitated the public dialogue sessions about methodology and the growing use of dialogue in policy-making internationally. Joshua Rosenberg, the legal affairs journalist, chaired the subsequent audience discussion. Topics raised included how popular punitiveness should be challenged, ethnic disparity in sentencing outcomes, and how victims’ perceptions of justice should be accommodated in sentencing policy.
Commenting on the Report, Professor Julian V. Roberts concluded that:
‘Perhaps the most important recommendation in the report is the proposal to create a panel which would consider proposed changes to sentencing policy and provide advice to government ministers and private members proposing reforms. Such an independent panel would be invaluable and would lead to much more rational and evidence-based policy proposals. It should either report to or have close links to the Justice Select Committee.’
After the event, Gavin Dingwall, Head of Policy and Communications at the Sentencing Academy, commented:
‘This was a rewarding session which considered many findings from the Justice Select Committee’s Report. Attendees raised a range of issues surrounding the research findings, the policy implications, and the Committee’s far-reaching proposals. The value of high-quality research to meaningful policy-making was evident throughout. The Sentencing Academy will monitor the impact of the Report with interest.’